An article, written by Pasi Sahlberg, an author of the famous book "Finnish lessons", where he tried to describe phenomenon of Finnish education.
Pasi Sahlberg
The myth of education marketplace
Today education policymakers and politicians around the world face a twin challenge. Schools should do more with less, and at the same time, education systems should score higher in international education league tables. As a consequence, governments are looking for education policies and reform models from better performing countries, often by employing fashionable ideas, such as corporate management models, to catch up the leading pack.
We should be careful, however, when borrowing educational ideas from other countries, be they Singapore, Canada or Finland. What has made an education system work well in one country won’t necessarily work in another. Furthermore, policymakers should also be aware of myths about what is behind the success of these education systems.
____________
# Calculated geometry (isolated molecules, Å, at the energy minimum)

## CC(=O)NCN(C)/C=C\c1ccc([N+](=O)[O-])cc1, C12H15N3O3

Rotational constants (GHz): 0.777, 0.221, 0.204

33
CC(=O)NCN(C)/C=C\c1ccc([N+](=O)[O-])cc1 C12H15N3O3
C -0.2669 -0.5078 -1.8420
C -0.2483 -3.7393 0.0201
H -2.3949 -0.2535 -0.1744
C -0.0922 1.9209 -1.3728
H -3.1514 1.8164 0.9827
C 2.2824 -1.2028 0.8955
H 3.0465 0.7846 0.4515
C -2.2895 1.8221 0.3340
N -0.4059 -2.2973 -0.1355
H -0.0250 4.0255 -0.9039
C -1.6094 3.0092 0.1107
O -1.4611 5.2639 0.5503
C -0.1255 -1.5218 1.0657
H 0.7563 1.9583 -2.0430
H 0.7820 -3.9995 0.2655
N -2.0640 4.2260 0.7849
H -0.9661 -0.8842 1.3339
C -0.5184 3.0797 -0.7451
C -0.7311 0.6893 -1.1503
N 1.0320 -0.6705 0.9812
H -0.5495 -4.2322 -0.9001
H 4.0504 -0.5782 -0.0942
O -3.0188 4.1323 1.5436
H 3.9859 -0.1657 1.6146
C 3.4018 -0.2137 0.6976
H 0.0629 -2.5388 -2.1186
H 0.8969 0.2911 0.7213
H -0.9055 -4.0915 0.8134
H 0.0681 -0.3653 -2.8608
C -1.8477 0.6704 -0.3007
C -0.2092 -1.7840 -1.3907
H 0.0355 -2.2430 1.8629
O 2.4794 -2.4007 1.0026

## SC/C=C\C1CCC1, C7H12S

Rotational constants (GHz): 4.135, 0.686, 0.648

20
SC/C=C\C1CCC1 C7H12S
H -1.9789 -0.1446 -2.9449
H -2.0624 -0.1193 -1.1892
H 1.7201 -1.0100 2.9988
C 0.6163 0.1996 -0.9661
H 0.0989 1.2646 2.0532
H 0.3602 -2.4878 0.8394
S -2.4302 2.0318 -2.2167
C -1.6509 0.3911 -2.0543
C 0.8752 -1.5378 0.9624
C -0.1633 0.4827 -2.0159
C 0.8630 -0.8588 2.3478
H -0.8837 -0.3679 0.4603
H 1.8922 -1.6301 0.5801
H -0.0469 -1.0982 2.8957
H -1.8479 2.5668 -1.1381
H 0.3015 0.8419 -2.9262
C 0.1986 -0.2690 0.3805
H 1.7157 0.9209 1.4049
C 0.7348 0.4957 1.6199
H 1.6878 0.3284 -1.0916

-----

Bonds broken and formed (computed, isolated molecules, 298.15 K, bond dissociation enthalpies in kcal/mol, from a machine-learned potential, ±0.5 kcal/mol):

Fc1cocc1Br + CCl (chloromethane) -> CF (fluoromethane) + Clc1cocc1Br
Broken: F-C in Fc1cocc1Br 127.0, C-Cl in CCl (chloromethane) 83.6
Formed: F-C in CF (fluoromethane) 110.3, C-Cl in Clc1cocc1Br 101.3
ΔH = 210.6 - 211.6 = -1.0 kcal/mol
____________
Common beliefs why some countries have better schools than others maintain that there the best and the brightest young people become teachers; students and teachers are required to work harder; and computers are better used in teaching and learning. As a consequence, race to higher position in global education rankings has led many countries to focus more on schools’ test results as a valid proof of success.
But to do that is to define successful education too strictly. The quality of an education system is more than high academic test scores. In a successful education system, the gap between low- and high-achieving students is narrow, student’s family background is not the sole determinant of achievement, and resources are used wisely. Most successful education systems today have designed intelligent policies of whole-system improvement – to pursuit academic excellence and equity of education simultaneously.
The argument for more market-based solutions to improve the quality of schooling ignores a growing pool of globally comparable data and academic research on good pedagogy, school improvement, and high-performing education systems. The Organisation for Economic Cooperation and Development (OECD), which coordinates the influential PISA study, makes this clear. In its most recent reports on the 2012 PISA study, the OECD draws the following lessons for enhancing the performance of education systems: (1) school choice for parents and competition between schools over enrolment are not related to better system performance; (2) school autonomy over curricula and assessment appears to improve performance; (3) the percentage of students enrolled in private schools is not related to a system’s overall quality, and (4) computers do not improve students results.
This evidence from across OECD countries indicates that market-based education policies are not the best way to improve a country’s educational performance. Similar conclusion is repeated in research on the U.S. states, Chile, Australia and Sweden where market solutions have been experimented in large-scale school reforms. Why then are market-based education policies so persistent in today’s education world? One reason is that with the expanding pool of studies funded by various interest groups, it is easy to cherry-pick the evidence that supports any chosen policy direction. By manufacturing information deliberately, any decision-maker can claim his or her policies ‘evidence-based’ and justify favourable ideas.
What governments need to get right is the big picture for the educational landscape of their nation. Better education for all our children is not going to be a result of borrowing wrong policies from other countries or managing education system like businesses. What we need now instead is to have schools where curiosity, engagement and talent can be truly discovered and nurtured. The evidence is clear – so should be the road ahead.
Published in the publication for the G20 Summit in Istanbul, Nov 2015